Eielson AFB slated for realignment (Alaska)
(calculated results from elsewhere)
<<<
Geometry and vibrations of FC(F)(F)O/C=C/[C@H]1C[C@@H]1c1ccncc1, C11H10F3NO (calculated, gas phase, Å, at the energy minimum)

Frequencies (harmonic, cm-1): 15, 31, 42, 51, 110, 111, 152, 192, 236, 250, 342, 377, 386, 402, 444, 468, 493, 558, 576, 624, 644, 677, 692, 753, 781, 818, 826, 870, 876, 894, 913, 946, 963, 970, 979, 1003, 1009, 1068, 1092, 1098, 1108, 1118, 1148, 1200, 1208, 1216, 1237, 1246, 1261, 1273, 1278, 1321, 1343, 1358, 1384, 1439, 1455, 1502, 1537, 1607, 1650, 1738, 3145, 3161, 3167, 3169, 3171, 3173, 3188, 3192, 3211, 3238
Zero-point energy: 121.8 kcal/mol
Entropy at 298.15 K (vibrations below 60 cm^-1 counted as 60): 503.1 J/(mol K)
Rotational constants (GHz): 1.253, 0.171, 0.164

26
FC(F)(F)O/C=C/[C@H]1C[C@@H]1c1ccncc1
C 0.460 -1.379 1.560
F -4.256 3.777 2.061
C 0.643 -1.912 -2.213
H -0.371 -2.250 -2.381
H 4.234 -0.781 -1.837
H -0.210 -1.878 2.245
C -1.485 1.820 1.503
F -2.236 4.442 1.718
H -0.752 2.582 1.283
C 3.204 -1.101 -1.928
H 0.805 0.661 0.795
F -3.301 3.420 0.163
H -2.076 -0.166 1.666
H 2.719 -0.568 0.082
H 1.512 -1.521 1.761
C 2.344 -0.980 -0.845
C 0.022 -0.055 1.006
H 1.296 -2.394 -4.200
N 2.848 -1.598 -3.116
O -2.708 2.281 1.980
C 1.019 -1.394 -0.976
C 0.033 -1.290 0.121
C 1.579 -1.993 -3.235
C -1.270 0.514 1.415
H -0.941 -1.700 -0.111
C -3.114 3.463 1.482

-----

Geometry and vibrations, calculated (isolated molecules, Å, at the energy minimum)

**CN(C=O)CCl, C3H6ClNO**

Frequencies (harmonic, cm-1): 75, 106, 150, 295, 321, 394, 408, 681, 694, 886, 960, 1025, 1097, 1160, 1208, 1312, 1329, 1434, 1441, 1451, 1500, 1505, 1528, 1771, 2992, 3046, 3106, 3116, 3174, 3178
Zero-point energy: 59.1 kcal/mol
Entropy at 298.15 K (vibrations below 60 cm^-1 counted as 60): 349.4 J/(mol K)
Rotational constants (GHz): 5.674, 1.616, 1.456

12
CN(C=O)CCl C3H6ClNO
C -0.005 1.116 0.815
N -0.041 -0.180 0.165
C -1.170 -0.952 0.244
O -2.130 -0.704 0.934
C 0.933 -0.473 -0.812
Cl 0.693 0.459 -2.353
H -0.150 1.913 0.086
H -0.804 1.146 1.548
H 0.956 1.252 1.309
H -1.099 -1.855 -0.380
H 0.892 -1.520 -1.088
H 1.925 -0.203 -0.469

**CC(C)c1ccc(Cl)cc1, C9H11Cl**

Frequencies (harmonic, cm-1): 38, 82, 174, 201, 237, 260, 270, 327, 387, 402, 415, 503, 542, 632, 646, 735, 781, 841, 844, 914, 932, 962, 974, 982, 1034, 1073, 1119, 1125, 1141, 1178, 1198, 1245, 1301, 1322, 1351, 1376, 1403, 1421, 1444, 1492, 1498, 1510, 1513, 1534, 1621, 1647, 3033, 3034, 3037, 3106, 3112, 3117, 3119, 3176, 3179, 3210, 3211
Zero-point energy: 110.0 kcal/mol
Entropy at 298.15 K (vibrations below 60 cm^-1 counted as 60): 407.5 J/(mol K)
Rotational constants (GHz): 3.323, 0.531, 0.507

21
CC(C)c1ccc(Cl)cc1 C9H11Cl
C 1.449 1.711 -0.771
C 1.112 0.225 -0.877
C 0.629 -0.121 -2.284
C 0.102 -0.186 0.169
C 0.424 -1.130 1.141
C -0.495 -1.517 2.111
C -1.759 -0.948 2.105
Cl -2.916 -1.419 3.305
C -2.112 -0.004 1.149
C -1.180 0.369 0.190
H 2.213 1.983 -1.499
H 0.567 2.322 -0.969
H 1.814 1.961 0.224
H 2.024 -0.344 -0.682
H -0.276 0.436 -2.530
H 0.406 -1.183 -2.374
H 1.389 0.136 -3.022
H 1.411 -1.574 1.144
H -0.238 -2.249 2.861
H -3.102 0.428 1.160
H -1.462 1.104 -0.552

**CC(=O)[C@H]1[C@H](CCO)C[C@H](B(O)O)[C@@H]1CCl, C10H18BClO4**
>>>
The defense department isn't a jobs program. If it makes military sense to close the bases on the list, then we have to close them. If Alaska wants more jobs, it should drill for more oil.
I thought so. It has a sickening sweet smell, doesn't it?
I may be mistaken, but the BRAC reccomendation didn't say Eilson was going to be closed, but that it was going to be realigned. I'm not sure what this means, any guesses?
Calculated conformers (gas phase, atoms numbered as in the SMILES, hydrogens last, ±0.4 kJ/mol)

C#CC[C@@H](C)c1cnn(CC)c1:

conformer: shape | energy above the lowest (kJ/mol)
1: C2-C3-C4-C5 -60°; C3-C4-C6-C7 99°; N8-N9-C10-C11 -78° | 0.0
2: C2-C3-C4-C5 62°; C3-C4-C6-C7 67°; N8-N9-C10-C11 68° | 0.2
3: C2-C3-C4-C5 -59°; C3-C4-C6-C7 104°; N8-N9-C10-C11 79° | 0.3
4: C2-C3-C4-C5 62°; C3-C4-C6-C7 -63°; N8-N9-C10-C11 -70° | 0.7
5: C2-C3-C4-C5 62°; C3-C4-C6-C7 -63°; N8-N9-C10-C11 77° | 0.8

C[C@@H]1NC(=O)[C@H]1c1ccc([N+](=O)[O-])cc1:

1: C4-C6-C7-C8 -38°; C9-C10-N11-O12 -1° | 0.0
2: C4-C6-C7-C8 165°; C9-C10-N11-O12 -179° | 0.5

CP(C)CSC(=O)Cc1ccc(Cl)cc1:

1: C1-P2-C4-S5 -70°; P2-C4-S5-C6 101°; C4-S5-C6-O7 8°; S5-C6-C8-C9 96°; C6-C8-C9-C10 79° | 0.0
2: C1-P2-C4-S5 -53°; P2-C4-S5-C6 160°; C4-S5-C6-O7 2°; S5-C6-C8-C9 105°; C6-C8-C9-C10 -111° | 5.7
3: C1-P2-C4-S5 -76°; P2-C4-S5-C6 157°; C4-S5-C6-O7 2°; S5-C6-C8-C9 103°; C6-C8-C9-C10 69° | 7.1
4: C1-P2-C4-S5 -76°; P2-C4-S5-C6 167°; C4-S5-C6-O7 3°; S5-C6-C8-C9 101°; C6-C8-C9-C10 72° | 7.2
5: C1-P2-C4-S5 -75°; P2-C4-S5-C6 -178°; C4-S5-C6-O7 -2°; S5-C6-C8-C9 -100°; C6-C8-C9-C10 -76° | 8.0

C=C[C@@H](OC/C=C/SC)[S@@](C)=O:

1: C1-C2-C3-O4 4°; C2-C3-O4-C5 -135°; C3-O4-C5-C6 -65°; O4-C5-C6-C7 117°; C6-C7-S8-C9 152° | 0.0
2: C1-C2-C3-O4 5°; C2-C3-O4-C5 -153°; C3-O4-C5-C6 -173°; O4-C5-C6-C7 -122°; C6-C7-S8-C9 -153° | 2.9
3: C1-C2-C3-O4 5°; C2-C3-O4-C5 -153°; C3-O4-C5-C6 -172°; O4-C5-C6-C7 4°; C6-C7-S8-C9 148° | 3.1
4: C1-C2-C3-O4 -15°; C2-C3-O4-C5 -153°; C3-O4-C5-C6 173°; O4-C5-C6-C7 123°; C6-C7-S8-C9 151° | 6.4
5: C1-C2-C3-O4 -14°; C2-C3-O4-C5 -150°; C3-O4-C5-C6 180°; O4-C5-C6-C7 123°; C6-C7-S8-C9 152° | 6.4

C=C[C@@H](OC/C=C\SC)[S@@](C)=O:

1: C1-C2-C3-O4 6°; C2-C3-O4-C5 -150°; C3-O4-C5-C6 70°; O4-C5-C6-C7 -119°; C6-C7-S8-C9 154° | 0.0
2: C1-C2-C3-O4 3°; C2-C3-O4-C5 -155°; C3-O4-C5-C6 177°; O4-C5-C6-C7 140°; C6-C7-S8-C9 -156° | 4.5
3: C1-C2-C3-O4 -4°; C2-C3-O4-C5 -88°; C3-O4-C5-C6 -179°; O4-C5-C6-C7 -137°; C6-C7-S8-C9 156° | 5.7
4: C1-C2-C3-O4 -11°; C2-C3-O4-C5 -148°; C3-O4-C5-C6 72°; O4-C5-C6-C7 -112°; C6-C7-S8-C9 -178° | 7.4

C=C[C@@H](OC/C=C\SC)[S@](C)=O:

1: C1-C2-C3-O4 2°; C2-C3-O4-C5 -146°; C3-O4-C5-C6 73°; O4-C5-C6-C7 -115°; C6-C7-S8-C9 175° | 0.0
2: C1-C2-C3-O4 130°; C2-C3-O4-C5 -164°; C3-O4-C5-C6 69°; O4-C5-C6-C7 -110°; C6-C7-S8-C9 178° | 4.4
3: C1-C2-C3-O4 -6°; C2-C3-O4-C5 -86°; C3-O4-C5-C6 -72°; O4-C5-C6-C7 112°; C6-C7-S8-C9 -170° | 4.7
4: C1-C2-C3-O4 -5°; C2-C3-O4-C5 -86°; C3-O4-C5-C6 176°; O4-C5-C6-C7 -138°; C6-C7-S8-C9 155° | 7.9
5: C1-C2-C3-O4 -5°; C2-C3-O4-C5 -86°; C3-O4-C5-C6 179°; O4-C5-C6-C7 -140°; C6-C7-S8-C9 156° | 7.9

* * *

Distorted molecules, calculated positions (Å), relaxed positions (Å), forces (meV/Å, ±9) and work on the way back, half of force times distance (meV). Atoms in the order of the SMILES, hydrogens last

# N#CC[C@H]1C(=O)OC[C@H]1C=O

atom x y z x0 y0 z0 Fx Fy Fz work
N1 -2.357 1.566 -2.071 -2.331 1.555 -2.057 1928 -486 5173 64
C2 -1.967 1.391 -0.932 -1.994 1.318 -0.977 -3373 933 -8709 207
C3 -1.579 0.968 0.313 -1.495 0.981 0.355 2292 -994 2812 149
C4 -0.069 0.699 0.263 0.006 0.714 0.296 2201 -1103 -255 70
C5 0.678 0.275 1.514 0.561 0.228 1.622 -7182 1033 7546 803
O6 0.200 0.446 2.749 0.162 0.474 2.718 2600 -68 -5992 43
O7 1.577 -0.587 1.323 1.646 -0.554 1.383 3987 -1603 -1006 81
C8 1.953 -0.661 -0.063 1.888 -0.646 -0.026 -6803 13557 2849 375
C9 0.506 -0.415 -0.771 0.537 -0.325 -0.687 2100 4413 1390 290
-- end --
Just downright stupid.
In AK you have a state that is 100% pro-defense. You cant get much more pro-defense than AK.
The bases/posts are huge and good (Some of the largest in the whole US-example Wainwright). Wainwright, Richardson, Eielson, Elmendorf are all fantastic instillations with good infrastructure. Look at the runway at Eielson! You can dam near land a C172 on the width of that runway. Its an alternate for the Shuttle for a reason. The housing for soldiers ANYWHERE in Alaska is good. ANYWHERE in AK is better housing, gyms, hospitals etc than nearly ANYWHERE in Europe. Benning (Home of the infantry) isn't as nice as Wainwright.
We have HUGE impact areas where you can drop real big bombs and do real gun runs with A10s and fighters, day, night, Sundays or on Christmas if you feel like it........... If an A10/F16/15 wants to fly low-NOBODY CARES!
Next comes a data listing. The article continues afterwards.
<<<
Heats of reaction (computed, gas phase, 298.15 K, ±1.8 to 4 kJ/mol)

| reaction | type | heat of reaction (kJ/mol) | ΔG (kJ/mol) |
| --- | --- | --- | --- |
| C#CCN(C)C(=O)CCl + hydrogen, [H][H] = C=CCN(C)C(=O)CCl | hydrogenation of the C#C bond to C=C | -179 | -141 |
| BrC1CSCS1 = C1=CSCS1 + hydrogen bromide, Br | loss of hydrogen bromide | 52 | 7 |
| C=CN1CCC(S)CC1=O + hydrogen, [H][H] = CCN1CCC(S)CC1=O | hydrogenation of the C=C bond | -113 | -79 |
| CC(=O)OC(C)c1ccc(C)cc1 + chlorine, ClCl = CC(=O)OC(CCl)c1ccc(C)cc1 + hydrogen chloride, Cl | chlorination of a saturated carbon | -115 | -113 |
| OCCc1cnsc1Cl + chlorine, ClCl = OC(Cl)Cc1cnsc1Cl + hydrogen chloride, Cl | chlorination of a saturated carbon | -141 | -138 |
| N#Cc1ccc(C2CCC(C3CC3)C2=O)cc1 + methane, C = hydrogen cyanide, C#N + Cc1ccc(C2CCC(C3CC3)C2=O)cc1 | exchange of groups with methane | 39 | 32 |
| COc1cccnc1C(C)=O + water, O = COc1cccnc1C(C)(O)O | hydration of the carbonyl group | -31 | 19 |
| N#Cc1ccnnn1 + water, O = NC(=O)c1ccnnn1 | addition of water to the C≡N bond | -116 | -68 |

* * *

# Bonds broken and formed (computed, gas phase, 298.15 K, bond dissociation enthalpies in kJ/mol, ±3 kJ/mol)

CC(=O)OC(CC(C)(C)C)C(C)(C)C + S (hydrogen sulfide) → CC(C)(C)S + CC(=O)OCCC(C)(C)C
Broken: C-C in CC(=O)OC(CC(C)(C)C)C(C)(C)C 352.8, S-H in S (hydrogen sulfide) 380.5
Formed: C-S in CC(C)(C)S 305.4, C-H in CC(=O)OCCC(C)(C)C 404.3
ΔH = 733.3 - 709.7 = 23.6 kJ/mol
>>>
Actually we are not that far from many of the potential trouble spots (S. Korea for example).
AK is one of the last places we should withdraw forces. In my opinion (But I am biased I know), AK is a good location-pushed forward, pro-defense, with huge facilities and bases/posts, where the rules for training, impact areas etc are nearly without parallel, with a solid infrastructure, a state government which has always backed its military
. Really I dont get it. AK was where we had missiles pointing at the USSR and where today we are emplacing interceptor missiles (At Greeley) to shoot down N. Korean or potentially future Chinese threat systems. Our DEW line and our missile early warning systems are based partially there. The Alyeska Pipeline is a strategic target and Saddam offered a multi-million dollar reward to blow it up (We pump ¼ of all the consumed US oil - about a million 44 gallon barrels per day). We used to have units (Army) dedicated to protecting it. While our population is small and many give us little thought, we are a rather good spot for our nations military.
While I was stationed at Eielson, I also had the opinion that there was a strong pro-American pro-military populace there. I have since been back two times as a 'civilian' and have learned all is not as I remembered.
There is a large group of radical 'sourdoughs' that consider the lower 48 as intrusive and undesirable misfit's wanting to take everything from them and give nothing. Now I sit back and remember how many of those old timers jobs depended on the military... har dee har har...
For the best example of what I am explaining, go to Homer, AK.
It is kind of interesting to hear those who want smaller gov't, less taxes, etc., want Eielson kept open. Of course they like the idea of 5000 jobs and they are trying to tell the Pentagon about the military necessity. The daily bitch in Fairbanks is that the private sector is in such trouble. I have been hearing how much trouble the private sector is in for over 30 years, meanwhile the pop has risen from 30K to 90K.
The local radio is interviewing some people on the history of Eielson. Used to be called the 26 mile alternate landing strip. Seems the major buildup was about 1993, which would coincide with when the traffic load started to go to h311 in town.
With all apologies to FReepers affected by base closings, wherever you are, military bases are there to serve the needs of the military, not to bolster the economy where they reside. People should read the writing on the wall and prepare themselves for what comes next.